== To do ==
Which lines below have "mol" in them? List them unchanged.

== Input ==
'''
# Crystal structures (computed, ±3 kJ/mol per atom)

### Ba3LaCl9
Space group Pc (No. 7), 52 atoms in the conventional cell
Cell: a = 7.365 Å, b = 7.154 Å, c = 29.076 Å, β = 90.78 °
Ba ×2 at 0.7094 0.4850 0.0638; neighbours 8 Cl at 3.04–3.51 Å
Ba ×2 at 0.7134 0.5079 0.3079; neighbours 8 Cl at 3.02–3.23 Å
Ba ×2 at 0.2918 0.4933 0.4312; neighbours 8 Cl at 2.99–3.80 Å
Ba ×2 at 0.2836 0.4875 0.1913; neighbours 8 Cl at 2.98–3.35 Å
Ba ×2 at 0.2233 0.0186 0.3078; neighbours 8 Cl at 3.03–3.28 Å
Ba ×2 at 0.2107 0.0041 0.0669; neighbours 9 Cl at 2.97–4.03 Å
La ×2 at 0.7975 0.0230 0.1930; neighbours 8 Cl at 2.83–3.01 Å
La ×2 at 0.7977 0.0429 0.4346; neighbours 7 Cl at 2.82–2.94 Å
Cl ×2 at 0.9913 0.2854 0.1310; neighbours 1 La at 2.98 Å, 3 Ba at 3.11–3.20 Å
Cl ×2 at 0.9886 0.3037 0.2480; neighbours 1 La at 2.92 Å, 3 Ba at 3.04–3.18 Å
Cl ×2 at 0.9849 0.2982 0.3732; neighbours 1 La at 2.91 Å, 3 Ba at 3.12–3.28 Å
Cl ×2 at 0.9150 0.1989 0.0056; neighbours 1 La at 2.82 Å, 2 Ba at 3.07–3.12 Å
Cl ×2 at 0.8584 0.8390 0.1079; neighbours 1 La at 2.84 Å, 2 Ba at 3.04–3.10 Å
Cl ×2 at 0.8294 0.9081 0.2924; neighbours 1 La at 3.01 Å, 2 Ba at 3.02 Å
Cl ×2 at 0.6614 0.6554 0.2040; neighbours 1 La at 2.83 Å, 2 Ba at 3.05–3.22 Å
Cl ×2 at 0.6376 0.7128 0.3994; neighbours 1 La at 2.83 Å, 2 Ba at 3.10–3.14 Å
Cl ×2 at 0.5410 0.2228 0.4919; neighbours 1 La at 2.84 Å, 3 Ba at 3.19–3.67 Å
Cl ×2 at 0.5199 0.1846 0.1322; neighbours 1 La at 2.92 Å, 3 Ba at 3.22–3.28 Å
Cl ×2 at 0.5166 0.2023 0.2476; neighbours 1 La at 2.92 Å, 3 Ba at 3.09–3.14 Å
Cl ×2 at 0.5193 0.2056 0.3732; neighbours 1 La at 2.94 Å, 3 Ba at 3.16–3.23 Å
Cl ×2 at 0.4273 0.2651 0.0080; neighbours 3 Ba at 2.99–3.05 Å
Cl ×2 at 0.3454 0.6305 0.0966; neighbours 3 Ba at 2.97–3.04 Å
Cl ×2 at 0.3078 0.5986 0.3032; neighbours 4 Ba at 3.06–3.80 Å
Cl ×2 at 0.1629 0.8977 0.2022; neighbours 1 La at 2.85 Å, 3 Ba at 3.08–4.03 Å
Cl ×2 at 0.1166 0.8631 0.4019; neighbours 1 La at 2.85 Å, 2 Ba at 3.06 Å
Cl ×2 at 0.0183 0.2795 0.4936; neighbours 1 La at 2.89 Å, 3 Ba at 3.13–3.51 Å
Volume 382.9 Å³ per formula unit, formation energy −3641 kJ/mol

### Ba3La2Cl12
Space group Fddd (No. 70), 136 atoms in the conventional cell, origin choice 2
Cell: a = 10.059 Å, b = 14.279 Å, c = 29.885 Å
Ba ×8 at 0.1250 0.1250 0.1250; neighbours 8 Cl at 3.07–3.13 Å
Ba ×16 at 0.3750 0.3750 0.2091; neighbours 8 Cl at 3.10–3.22 Å
La ×16 at 0.3750 0.3750 0.0451; neighbours 8 Cl at 2.84–3.03 Å
Cl ×32 at 0.8602 0.0144 0.4607; neighbours 1 La at 2.85 Å, 2 Ba at 3.10–3.12 Å
Cl ×32 at 0.1132 0.0043 0.0378; neighbours 2 La at 3.02 Å, 2 Ba at 3.13–3.22 Å
Cl ×32 at 0.1148 0.2424 0.3715; neighbours 1 La at 2.84 Å, 2 Ba at 3.07–3.11 Å
Volume 536.6 Å³ per formula unit, formation energy −4629 kJ/mol

### BaLaCl5
Space group P-1 (No. 2), 28 atoms in the conventional cell
Cell: a = 6.970 Å, b = 10.069 Å, c = 11.170 Å, α = 90.17 °, β = 90.09 °, γ = 90.99 °
Ba ×2 at 0.7612 0.3918 0.1343; neighbours 8 Cl at 3.03–3.95 Å
Ba ×2 at 0.2602 0.8908 0.3657; neighbours 8 Cl at 3.03–3.93 Å
La ×2 at 0.7426 0.8467 0.0433; neighbours 8 Cl at 2.77–3.12 Å
La ×2 at 0.2425 0.3463 0.4567; neighbours 8 Cl at 2.77–3.13 Å
Cl ×2 at 0.0021 0.6492 0.0939; neighbours 1 La at 2.77 Å, 2 Ba at 3.07–3.10 Å
Cl ×2 at 0.4880 0.6395 0.0912; neighbours 1 La at 2.77 Å, 2 Ba at 3.07–3.20 Å
Cl ×2 at 0.0823 0.9868 0.1345; neighbours 2 La at 2.86–2.92 Å, 1 Ba at 3.03 Å
Cl ×2 at 0.5854 0.0985 0.1106; neighbours 2 La at 2.88–2.92 Å, 1 Ba at 3.19 Å
'''

== Result ==
# Crystal structures (computed, ±3 kJ/mol per atom)
Volume 382.9 Å³ per formula unit, formation energy −3641 kJ/mol
Volume 536.6 Å³ per formula unit, formation energy −4629 kJ/mol